2 Pieces Of Advice By 17 Chess Experts To Beat Candidate Master At The Game

2 Pieces Of Advice By 17 Chess Experts
to Beat Candidate Masters in the Game

It’s not surprising that people find chess a difficult game to grasp. With 64 different pieces, eight rows, and a multitude of possible moves for each player, it’s easy to feel overwhelmed by the complexity. Candidate Master is a chess term that refers to someone who has attained the rank of FIDE Candidate Master. It is one step below the rank of International Master, and two steps below Grandmaster.

This blog post is a compilation of advices from professional chess players on how to beat players at this level.


Fun Master Mike (https://funmastermike.com/)

“Watch all the ChessKid videos and do all the lessons! If you do that, you’ll be able to achieve your fullest.”

Albert Liang

Chess Buddies (https://www.chessbuddies.org/)

Chess is broken down into three main segments, the Opening, the Middle Game, and the End Game.

To achieve a level to beat anyone at chess is to achieve mastery in all three of the aforementioned categories. There is no shortcut to mastering these areas of the game besides proactive training. Excelling at the Opening entails developing a well balanced repertoire in which you can keep opponents on their feet and know your niche opening theory better than they can. Memorizing opening lines is good, but having a true understanding of why certain moves are played and their underlying concepts are more important.

The Middle Game is probably the most important area of improvement where intermediate players can take their play to the more advanced level. Studying classical games, practicing tactics and strategic concepts, and developing excellent visualization skills are paramount to this area. The End Game separates really advanced players from some of the best in the world. Again, the only way to improve is to study classical end games and study a lot of theory.

The way to beat anyone at this game is to develop strong intuition and recognition of patterns, which in turn develops from proactive training and dedication.

Most importantly, have fun learning and enjoy the process.


Coach (https://www.chess.com/)

Instructors (http://www.utahchess.com/)

In my own experience, if someone really wants to win a very serious chess game then never resign, and never accept draws until there are only kings left on the chess board.

It takes a lot of strength to do that because sometimes it’s easier to let the time run, or to resign or make a quick draw and take a break from chess, but that’s why I loved the story of Bobby Fischer in 1971 and 1972.

He won almost every single chess game possible vs. even the strongest GMs in the world at that time.

Bobby Fischer is my inspiration in chess, he’s my coach!

GM Timur Gareyev

Blindfold King(http://www.blindfoldking.com/)

I must beat a chess master today no matter what! I put on my blindfold and look her directly in the eye of her chess soul. She smirks and pushes her Q pawn forward. I stay strong and focused and respond with my King’s knight pawn to g5! I must surprise and crush her confidence no matter what in order to dominate the endgame!!!

Jesse Cohen

Summit School of Chess (https://summitschoolofchess.com/)

A candidate master is most certainly a well-rounded player. This is someone who has a solid opening system and is well acquainted with the types of positions that arise.

How do you still beat a player who is this well-prepared? The most common way to beat these players is to transition into a winning endgame (e.g. good Knight versus bad Bishop). This is also because I’m a higher rated player and It’s a common misconception that it’s easier to draw against masters if you trade off all the power pieces. I exploit this misconception by often letting them trade off into an inferior and often losing endgame.

R. D. Roper

There are no specific tips for beating a candidate master. The techniques for playing good chess don’t change based on the level of the opponent. One requires: good opening preparation, strong tactical awareness, general positional understanding, the ability to assess a position impartially, and basic endgame skills.

Jason Ciano

Ciano Chess(https://cianochess.com/)

A friend of mine who was a master David Vest told me the best way to play a stronger player is to make them have a bad day. What I think he meant was, play what you know, and make sure it is solid. The longer the game goes when it is about even, everyone becomes more likely to blunder. I teach my students to limit the number of openings they play, but to know them very well. Better to sacrifice a small advantage and know how the game is supposed to go.

An example to playing something like the london system for white, which is very good against a lot of systems black can play, and after playing it for a while you get to know different ideas, but there are all similar while keeping pressure on black, this limits study time to learn and allows the player more time to work on TACTICS!!! Which is how you eventually win in chess.

Corey Russell

Chess with Corey (http://chesswithcorey.com/)

Well the only way to consistently beat a candidate master (expert) is to be master strength. And the only way to be a master is a lot of study and tourney experience. The most important habit is to always find out why you lost and remember what you should have done instead.

Fawole John Oyeyemi

Yemi Fawole (http://yemifawole.com/

A player who wants to beat a candidate master at chess must work on certain aspects of chess like strategy and calculation. As you may know, strategy is needed to play the middle game pretty well.

A player who wants to be Candidate Master or anyone at the game needs to get rid of fear. Believe in yourself. Confidence plays a major role in performance.


Grand Master Mac (https://grandmastermac.com/

Beating any titled player at chess is very difficult but there are things that will make a difference. My first piece of advice is to learn the openings you play very well to make sure you get the best position you can out of the opening. Choose openings that suit the style and type of play that you enjoy playing and that you are best at. Make sure that you are tactically sharp by doing puzzles and exercises on a regular basis. Most games are decided by who is more tactically alert. Lastly, play through annotated games of your favorite chess players or players that can be good role models for your openings. This will give you more knowledge on how to continue into the middlegame and a sense of how to find the right move and plan when you need it.


Chess by Lauren (http://www.chessbylauren.com/)

Play opening lines that you are familiar with. You must calculate several moves ahead. Also, pay attention to the key squares in the game. It’s also important to study tactics. Also, believe that you can beat a candidate master!

Matthew Fishbein

Chess Maine (https://chessmaine.net/)

My first piece of advice for a lower rated player against a titled player is to take risks. Don’t play passively, as that will not go over well. Instead, play aggressively and for objectives. Try to control the board in some way. Equally to taking risks is to not play passively. Playing for 2 results usually leads to one result, a loss. The second piece of advice is to play similar to how you would against anyone else. Against a titled player is not the time to experiment. Play your best lines, and try to win with them. Trick lines are still fine if practiced. This is how you can potentially beat a titled player.

John Crissman

Chess Animals (https://chessanimals.com/)

  1. Play for a win and never play for a draw. If you play for a draw, you won’t play as well and you will lose.
  2. Study grandmaster games and use the ideas in those games you’ve studied

Jen Hansen

Orlando Chess House (https://orlandochesshouse.com/)

  1. Do not label the opponent! Even a 1500 can play like a Master in a single game
  2. Respect the game and do your best

Coach Russ

The Gift of Chess (http://www.thegiftofchess.org/)

“If you want to beat an expert level player – you need to get your level of play higher than an expert level player.

As chess is a game of skill – if you were to get a rating of 2001 – odds are in your favor against a player rated 2000

In order to get your level higher | train – compete and repeat!”

Ross Pancoast

Chess Center (http://www.chesscenter.net/)

My main 2 pieces of advice would be 1. To “take your time in evaluating your opponent’s move and your return response, most games are lost by rushing a move. 2. “Don’t be too eager to start exchanging material, take the time to set up a strong defense and control of the board. These pieces of advice may change of course depending on the situation.  If the game has a short time control you may have to rush moves to avoid time trouble and exchanging down material quickly may help to get to an endgame with enough time to think through your finish.

Ray Garrison

Arbor Chess (https://www.arborchess.com/)

Just like you beat any player, regardless of level, you win by being careful!

Again, you can beat any player by being careful

You win by being careful!

So the three ways to win are:  be careful, be careful, be careful

In the end, we have to trust that we are doing the best for ourselves and our game. Our advice is to look at chess as a journey of self-discovery instead of as an obstacle course. That way you can focus on the fun aspects of playing such as mastering new skills or making friends with other players in your league. And if all else fails, just enjoy yourself! The most important thing isn’t beating the candidate master but rather having fun while learning more about how you think and what you want from life.”

Thanks for reading! If you have any questions, feel free to contact us. We’ll do our best to answer them

[Task]
Give each line below that contains "Brc1cccc".

[Data]
____________
**Calculated geometry (gas phase, Å, at the energy minimum)**

**Brc1cccc(NCc2ccccc2)c1, C13H12BrN**

27
Brc1cccc(NCc2ccccc2)c1
C 0.3721 -0.2585 3.7896
C 0.2612 1.7854 -3.4617
C 1.5969 1.5720 -3.1250
C -0.6893 -0.9288 1.2930
C -1.2779 -1.3242 -0.0439
C 1.8644 0.7475 -2.0459
H 0.0195 2.4216 -4.3014
C 0.1201 -1.8293 1.9820
H 1.2787 -2.2045 3.7476
C -0.4728 0.3590 -1.6508
H 2.3989 2.0293 -3.6829
H 0.7869 0.0042 4.7523
C 0.6469 -1.4996 3.2258
C -0.4299 0.6466 3.1030
H 1.1257 -0.4860 -0.4607
C 0.8627 0.1360 -1.3022
C -0.7603 1.1940 -2.7397
H 0.3487 -2.7903 1.5374
H -0.6392 1.6165 3.5321
H -1.5670 1.0211 1.3148
H -1.7925 1.3730 -3.0125
C -0.9582 0.3136 1.8605
Br 3.6635 0.4314 -1.5544
H -0.6228 -2.0686 -0.5120
H -2.3785 -0.2516 -1.4412
N -1.5164 -0.2027 -0.9277
H -2.2413 -1.8072 0.1239

Rotational constants (GHz): 0.616, 0.292, 0.221

**CC(=O)Oc1c[nH]c(Cl)n1, C5H5ClN2O2**

15
CC(=O)Oc1c[nH]c(Cl)n1
H 3.6045 0.4963 -1.1283
O 0.6914 0.6062 0.3273
Cl -4.0085 0.3187 1.8884
H -0.8411 -1.5063 -1.1994
H 3.3307 0.4807 0.6280
O 1.3683 -0.7446 -1.3506
C 1.6050 0.1136 -0.5454
N -2.4813 -0.8920 0.0727
H -3.2294 -1.4849 -0.2352
C -1.1866 -0.8652 -0.4162
C -0.5825 0.1102 0.3284
C 2.9256 0.7864 -0.3350
N -1.4344 0.6737 1.2345
C -2.5589 0.0418 1.0435
H 2.7973 1.8655 -0.3127

Rotational constants (GHz): 4.361, 0.525, 0.470

**ClCCO/C=C/C1CC1, C7H11ClO**

20
ClCCO/C=C/C1CC1
H -1.3224 1.1778 0.5269
C -0.1586 0.5163 2.9613
H 0.0194 1.3487 -3.7448
H 1.9401 0.3616 2.2693
H 1.5337 -0.7580 3.6519
H -1.3858 0.2720 -3.8745
H 0.5292 -1.2201 -0.0093
C 1.1773 -0.1616 2.8262
H -0.2619 1.4945 2.5177
C -0.0403 -0.5054 0.5705
H -0.4351 -1.1842 -2.0924
H -0.7089 0.3741 3.8782
C -0.7348 0.4633 -0.0308
O -0.8236 0.7131 -1.3638
C -0.3337 0.3310 -3.6162
H -0.4319 -1.5902 2.4122
C -0.0094 -0.6635 2.0445
C -0.0912 -0.1534 -2.2074
H 0.9737 -0.1128 -1.9657
Cl 0.5639 -0.7032 -4.7537

Rotational constants (GHz): 4.732, 0.409, 0.388

**C#CCC(=N)CC(F)F, C6H7F2N**

16
C#CCC(=N)CC(F)F
C 1.0179 -1.0975 -0.5865
F 2.2462 -0.1555 1.2066
C -0.6281 0.3228 0.8027
H -0.5724 -0.4456 1.5765
H 3.1741 -0.8739 -0.3931
H 0.1299 1.0628 1.0635
H 1.1580 -1.4226 -1.6149
H -4.0036 1.8924 0.7496
C -3.0412 1.4444 0.7645
C -1.9470 0.9418 0.8053
H -1.8042 0.3116 -1.4259
F 2.2982 0.8783 -0.7166
C -0.2616 -0.2988 -0.5354
H 0.9340 -1.9836 0.0461
C 2.2521 -0.3520 -0.1446
N -0.9523 -0.2245 -1.5977

Rotational constants (GHz): 2.965, 0.944, 0.838

**C[Si](C)(C)[C@H](N)[C@H]1NS[C@@H]2C[C@H](C(=O)[C@@H]3CCN[C@@H](C#N)C3)C[C@H]12, C17H30N4OSSi**

54
C[Si](C)(C)[C@H](N)[C@H]1NS[C@@H]2C[C@H](C(=O)[C@@H]3CCN[C@@H](C#N)C3)C[C@H]12
H -0.2241 -0.8871 1.8936
H -0.2675 1.5639 2.0055
O 2.9230 -0.5199 1.4662
H -2.1439 2.6891 -5.8582
N 2.7588 -1.1927 6.1427
H -1.1638 2.8371 -4.3917
C 3.0304 0.2350 4.1878
C 0.1197 1.0923 1.1035
C -2.0307 2.3445 -4.8283
H 3.8462 0.5707 6.1544
H 1.4982 -2.8306 5.9855
H 3.9083 -0.3199 3.8584
C 0.3133 -1.1175 6.0867
H -2.9168 2.6651 -4.2784
H 2.4382 -2.4232 3.7928
C -0.9258 1.0284 -0.0227
H 1.0212 1.2450 -2.1919
C 1.8615 -0.4422 2.0469
C 0.5460 -0.3751 1.3083
N 0.0353 1.2888 -2.4309
N -3.0434 0.2699 -2.2392
H 0.6114 -1.9871 -0.1770
H -2.0241 -1.2869 -3.1279
H -3.0779 1.2822 -2.2471
N -0.6228 -0.5439 6.4522
C 0.5725 -0.8998 -0.1194
H 3.1457 1.2659 3.8516
C -0.5607 -0.0528 -2.2677
H 2.7659 -1.2451 7.1521
H 0.1501 -0.7546 -2.7130
C -0.2399 -0.0186 -5.6448
H 1.4723 -0.5126 -0.6056
H -0.2423 0.2884 -6.6920
H 0.9883 1.6631 0.7683
S -0.7486 2.3182 -1.3009
C 1.5479 -1.8040 5.6239
H -4.2301 -0.0175 -5.2396
____________

[Answer]
**Brc1cccc(NCc2ccccc2)c1, C13H12BrN**
Brc1cccc(NCc2ccccc2)c1